How many lines further down contain "Space"?

____________
Relaxed crystal structures (calculated, ±0.05 eV/atom)

### RuH2N2Cl5O
Space group P1 (No. 1), 44 atoms in the conventional cell
Cell: a = 6.606 Å, b = 9.597 Å, c = 13.392 Å, α = 90.60 °, β = 90.09 °, γ = 90.35 °
H ×1; neighbours 1 O at 0.97 Å
H ×1; neighbours 1 O at 0.97 Å
H ×1; neighbours 1 O at 0.97 Å
H ×1; neighbours 1 O at 0.97 Å
H ×1; neighbours 1 O at 0.97 Å
H ×1; neighbours 1 O at 0.97 Å
H ×1; neighbours 1 O at 0.97 Å
H ×1; neighbours 1 O at 0.97 Å
Ru ×1; neighbours 1 O at 2.17 Å, 5 Cl at 2.19–2.30 Å
Ru ×1; neighbours 1 O at 2.16 Å, 5 Cl at 2.19–2.31 Å
Ru ×1; neighbours 1 O at 2.17 Å, 5 Cl at 2.19–2.30 Å
Ru ×1; neighbours 1 O at 2.16 Å, 5 Cl at 2.19–2.31 Å
N ×1
N ×1
N ×1
N ×1
N ×1
N ×1
N ×1
N ×1
Cl ×1; neighbours 1 Ru at 2.28 Å
Cl ×1; neighbours 1 Ru at 2.28 Å
Cl ×1; neighbours 1 Ru at 2.28 Å
Cl ×1; neighbours 1 Ru at 2.28 Å
Cl ×1; neighbours 1 Ru at 2.19 Å
Cl ×1; neighbours 1 Ru at 2.19 Å
Cl ×1; neighbours 1 Ru at 2.19 Å
Cl ×1; neighbours 1 Ru at 2.19 Å
Cl ×1; neighbours 1 Ru at 2.26 Å
Cl ×1; neighbours 1 Ru at 2.26 Å
Cl ×1; neighbours 1 Ru at 2.26 Å
Cl ×1; neighbours 1 Ru at 2.26 Å
Cl ×1; neighbours 1 Ru at 2.30 Å
Cl ×1; neighbours 1 Ru at 2.31 Å
Cl ×1; neighbours 1 Ru at 2.30 Å
Cl ×1; neighbours 1 Ru at 2.26 Å
Cl ×1; neighbours 1 Ru at 2.27 Å
Cl ×1; neighbours 1 Ru at 2.31 Å
Cl ×1; neighbours 1 Ru at 2.27 Å
Cl ×1; neighbours 1 Ru at 2.26 Å
O ×1; neighbours 2 H at 0.97 Å, 1 Ru at 2.17 Å
O ×1; neighbours 2 H at 0.97 Å, 1 Ru at 2.16 Å
O ×1; neighbours 2 H at 0.97 Å, 1 Ru at 2.17 Å
O ×1; neighbours 2 H at 0.97 Å, 1 Ru at 2.16 Å
Volume 212.2 Å³ per formula unit, formation energy 0.373 eV/atom

---

### Sr2Ru3O10
Space group C2 (No. 5), 30 atoms in the conventional cell
Cell: a = 10.898 Å, b = 5.677 Å, c = 6.468 Å, β = 105.15 °
Sr ×4; neighbours 9 O at 2.49–3.08 Å
Ru ×2; neighbours 6 O at 1.92–1.96 Å, 1 Ru at 2.64 Å
Ru ×2; neighbours 6 O at 1.93–1.98 Å, 1 Ru at 2.64 Å
Ru ×2; neighbours 6 O at 1.79–2.00 Å
O ×4; neighbours 2 Ru at 1.93–1.96 Å, 1 Sr at 2.49 Å
O ×4; neighbours 2 Ru at 1.94 Å, 1 Sr at 2.66 Å
O ×4; neighbours 1 Ru at 1.79 Å, 3 Sr at 2.64–3.08 Å
O ×4; neighbours 2 Ru at 1.91–1.98 Å, 2 Sr at 2.52–2.78 Å
O ×4; neighbours 2 Ru at 1.92–2.00 Å, 2 Sr at 2.49–2.77 Å
Volume 193.1 Å³ per formula unit, formation energy -1.512 eV/atom

---

### ZrTiFe4
Space group P-3m1 (No. 164), 12 atoms in the conventional cell
Cell: a = 4.912 Å, c = 7.971 Å
Zr ×2; neighbours 12 Fe at 2.87–2.94 Å, 1 Ti at 3.00 Å, 3 Zr at 3.04 Å
Ti ×2; neighbours 12 Fe at 2.76–2.88 Å, 3 Ti at 2.97 Å, 1 Zr at 3.00 Å
Fe ×1; neighbours 6 Fe at 2.42 Å, 6 Ti at 2.87 Å
Fe ×1; neighbours 6 Fe at 2.49 Å, 6 Zr at 2.89 Å
Fe ×6; neighbours 6 Fe at 2.42–2.49 Å, 3 Ti at 2.76–2.88 Å, 3 Zr at 2.87–2.94 Å
Volume 83.3 Å³ per formula unit, formation energy -0.233 eV/atom
Same arrangement of atoms: TbThRe4, MgYAl4, TaFe4Al, TaMoCo4

---

### CeUTe6
Space group Amm2 (No. 38), 16 atoms in the conventional cell
Cell: a = 4.357 Å, b = 4.357 Å, c = 25.361 Å
Ce ×2; neighbours 9 Te at 3.24–3.32 Å, 4 Ce at 4.36 Å
U ×2; neighbours 9 Te at 3.22–3.24 Å, 4 U at 4.36 Å
Te ×2; neighbours 1 U at 3.22 Å, 4 Ce at 3.24 Å
Te ×2; neighbours 4 U at 3.22 Å, 1 Ce at 3.30 Å
Te ×2; neighbours 4 Te at 3.08 Å, 2 U at 3.23 Å
Te ×2; neighbours 4 Te at 3.08 Å, 2 Ce at 3.32 Å
Te ×2; neighbours 4 Te at 3.08 Å, 2 Ce at 3.32 Å
Te ×2; neighbours 4 Te at 3.08 Å, 2 U at 3.24 Å
Volume 240.7 Å³ per formula unit, formation energy -1.028 eV/atom

---

### Sr4Bi2O
____________

4